[Material]
~~~
Bond dissociation enthalpies of CC(=O)OCCOC(C)=O (calculated, isolated molecules, 298.15 K, ±2 kJ/mol):

| bond | radicals formed | bond dissociation enthalpy (kJ/mol) |
| --- | --- | --- |
| C-C | [CH2]OC(C)=O + [CH2]OC(C)=O | 375 |
| C-O | CC([O])=O + [CH2]COC(C)=O | 377 |
| C-C | methyl radical, [CH3] + CC(=O)OCCO[C]=O | 396 |
| C-H | [CH2]C(=O)OCCOC(C)=O + hydrogen atom, [H] | 413 |
| C-H | CC(=O)O[CH]COC(C)=O + hydrogen atom, [H] | 416 |
| C-O | acetyl radical, C[C]=O + CC(=O)OCC[O] | 423 |
~~~

[Request]
Keep only the lines further up with "CH2".

[Reply]
| C-C | [CH2]OC(C)=O + [CH2]OC(C)=O | 375 |
| C-O | CC([O])=O + [CH2]COC(C)=O | 377 |
| C-H | [CH2]C(=O)OCCOC(C)=O + hydrogen atom, [H] | 413 |

Waging War Against Status Quo

3 min. read

Co-written by guest blogger, Jenny Knuth

It is self-protecting. It maintains order and keeps people in their place.

It creates routines, boundaries, and lanes. It freezes the have’s and have not’s, the powerful and the powerless and everyone in between.

From the outside, is looks unquestioned and impenetrable, walled off to change and external influence.  

From the inside, one of the greatest preservers of the status quo is the organizational ladder. Climbing the ladder defines the dream –– anyone who works hard and gets results can rise to the top. However, in reality, the ladder can be a nightmare for many individuals.

The danger of ladder-climbing as the end-all-be-all is blindness by ego and power at the top.

And, worse for “the followers”, the instilled culture of ladder-climbing especially by power & control leadership models demands a “follow the leader” approach. In everyday doses, this is exhausting and downright passion- and life-sucking. It’s also devastatingly life-threatening and murderous. George Floyd was killed, not just be the act of one man, but by three who stood by and did nothing.

Ladder climbers embrace the existence of things as they are.

Ladderburners wage war against the status quo. 

They don’t accept the way things have been done in the past.

They ask a lot of questions.

They listen to people who have not been asked and not been heard.

They support people in finding & using their voices.

 They question their leaders. 

They ask why. 

They jump in – invited or not.

They intercede.

They sure as hell don’t stand around with their hands in their pockets while their colleague puts a knee on someone’s throat, literally in the case of George Floyd. 

Ladderburners can’t and won’t act blindly. They understand the values of their organizations, but first and foremost, dig deeper and define what’s within themselves.

They know who they are and where they stand because their values inform their priorities and actions regardless of their job responsibilities.

Ladderburners aren’t afraid to get emotional and share what’s weighing on their hearts/minds. To model vulnerability and not be afraid to hear the truth –– to find out what’s weighing on the hearts of the people around them.

But they do this in a way that’s not about them. It’s compassionate and empathic.

It’s done in complete service to the greater good and prioritizes listening to the voices not being heard. Then, ladderburners take action for change and justice.

• • •

Time to wage war against the status quo.

Time to identify people who stand by and do nothing by their real name, Business as Usual. And denounce this behavior from the rooftops.

Time to question individuals in power. 

Time to attack the lack of clarity and have real conversations desperately needed to eradicate any confusion causing inaction or complacency.

Time to ask questions, listen, and take action

Time to invoke the name of George Floyd.